2022 /CNW/ - Southern Empire Resources Corp.
(Southern Empire) (TSXV: SMP) (OTCQB: SMPEF) (Frankfurt: 5RE) announces that a preliminary
investigation to determine the availability and source
characteristics of groundwater needed to support future exploration
and development of its Oro Cruz Project in southeastern
California demonstrates:

- A groundwater production well (or wells) installed in the
alluvial fans on the west side of the Cargo Muchacho Mountains is
likely to provide abundant groundwater to meet anticipated demands.
Continued field exploration and groundwater test wells will be
needed to confirm the volumes and flow rates of available
- Groundwater isotope characterization records completed
previously and interpreted as part of Southern Empire's
investigation, demonstrate that alluvial groundwater recharge in
the vicinity of the Oro Cruz Project is from meteoric water and is
not sourced from Colorado River waters, implying that there should
be no concerns of future Oro Cruz Project groundwater wells
impacting local Colorado River surface water accounting.
Dale Wallster, CEO of Southern
Empire, commented, "With water resources being of the utmost
significance in the southwestern U.S.A. today, this initial, independent
assurance of groundwater availability for our Oro Cruz Project,
coupled with scientific findings that indicate no adverse impact to
the regionally critical Colorado River sourced waters, are
extremely positive."
Del Fortner, Southern Empire's
environmental and permitting coordinator,
commented, "The key to a sustainable exploration and
development plan is the availability of groundwater sufficient for
both exploration drilling and potential future mine operations.
This water assessment report points to a meteoric source for
groundwater ensuring that the use of Colorado River waters will not
be an issue."
The findings from the groundwater availability and
characterization investigation support Southern Empire's
exploration plans for the Oro Cruz Project and follow on the heels
of the United States Department of the Interior's Bureau of Land
Management (BLM) publication of both a "Notice of Intent" in the
U.S. Federal Register and a press release related to permitting of
proposed surface exploration activities at Southern Empire's Oro
Cruz Project. For more information, please see the BLM's news
release of March 4, 2022.
Southern Empire contracted WestLand Resources, Inc. (WestLand)
of Tucson, Arizona to complete the
independent, groundwater assessment technical report. WestLand is
an engineering and environmental consulting firm having a
highly experienced staff of scientists, engineers, water resource
experts, regulatory specialists, archaeologists, GIS analysists and
administrative staff focused on helping their clients successfully
achieve land use permitting and design needs.
The preliminary investigation consisted of a review of publicly
available records and reports relating to groundwater in the
vicinity of the Oro Cruz Project. Records reviewed included public
agency reports, water well records, academic publications, and
regulatory documentation submitted in support of other local
development projects.
Qualified Person
The scientific and technical information contained in this news
release has been prepared, reviewed and approved by David Tupper, P.Geo. (British Columbia), Southern Empire's VP
Exploration and a Qualified Person ("QP") within the context
of Canadian Securities Administrators' National Instrument 43-101;
Standards of Disclosure for Mineral Projects (NI
About Southern Empire Resources
Southern Empire is focused on the acquisition, exploration and
development of metals and mineral deposits in North America.
In northeastern Durango State, México, Southern Empire has an
option to acquire a 100 percent beneficial interest in the
1,750-hectare (4,324-acre) Pedro Gold Project where recent core
The piece is interrupted here by a table of results:
# Crystal structures (computed, ±0.7 kcal/mol per atom)

### NaNdTiNbO6F
Space group P4_122 (No. 91), 44 atoms in the conventional cell
Cell: a = 7.253 Å, c = 10.297 Å
Na ×4 at 0.0000 0.2230 0.0000; neighbours 2 F at 2.16 Å, 6 O at 2.48–2.78 Å
Nd ×4 at 0.5000 0.2301 0.0000; neighbours 2 F at 2.29 Å, 6 O at 2.44–2.60 Å
Ti ×4 at 0.2629 0.5000 0.2500; neighbours 6 O at 1.95–1.96 Å
Nb ×4 at 0.0000 0.2570 0.5000; neighbours 6 O at 1.96–1.98 Å
O ×8 at 0.0569 0.4475 0.3683; neighbours 1 Ti at 1.96 Å, 1 Nb at 1.98 Å, 1 Nd at 2.44 Å, 1 Na at 2.78 Å
O ×8 at 0.2505 0.2720 0.5721; neighbours 1 Ti at 1.96 Å, 1 Nb at 1.97 Å, 1 Nd at 2.47 Å, 1 Na at 2.70 Å
O ×4 at 0.4611 0.4611 0.3750; neighbours 2 Ti at 1.95 Å, 2 Nd at 2.60 Å
O ×4 at 0.9377 0.9377 0.8750; neighbours 2 Nb at 1.96 Å, 2 Na at 2.48 Å
F ×4 at 0.2386 0.7614 0.6250; neighbours 2 Na at 2.16 Å, 2 Nd at 2.29 Å
Volume 135.4 Å³ per formula unit, formation energy -828 kcal/mol

### NaNb6O15F
Space group P1 (No. 1), 23 atoms in the conventional cell
Cell: a = 3.979 Å, b = 8.912 Å, c = 8.918 Å, α = 110.26 °, β = 90.01 °, γ = 90.33 °
Na ×1 at 0.4921 0.4044 0.5962; neighbours 9 O at 2.52–2.79 Å
Nb ×1 at 0.0728 0.6287 0.0045; neighbours 6 O at 1.77–2.21 Å
Nb ×1 at 0.0465 0.7387 0.6199; neighbours 6 O at 1.80–2.20 Å
Nb ×1 at 0.0446 0.3800 0.2622; neighbours 6 O at 1.80–2.20 Å
Nb ×1 at 0.9397 0.2184 0.7824; neighbours 6 O at 1.79–2.19 Å
Nb ×1 at 0.9984 0.9985 0.0013; neighbours 2 F at 1.99 Å, 5 O at 2.00–2.04 Å
Nb ×1 at 0.9299 0.9953 0.3714; neighbours 6 O at 1.77–2.21 Å
O ×1 at 0.4847 0.9953 0.3650; neighbours 2 Nb at 1.77–2.21 Å
O ×1 at 0.9922 0.5104 0.4899; neighbours 2 Nb at 1.97 Å, 2 Na at 2.52 Å
O ×1 at 0.0012 0.8608 0.1390; neighbours 3 Nb at 2.01 Å
O ×1 at 0.9978 0.8298 0.4607; neighbours 2 Nb at 1.87–1.92 Å
O ×1 at 0.0066 0.5390 0.1699; neighbours 2 Nb at 1.88–1.92 Å
O ×1 at 0.9886 0.1438 0.2349; neighbours 3 Nb at 2.04–2.10 Å
O ×1 at 0.0021 0.7648 0.8561; neighbours 3 Nb at 2.04–2.10 Å
O ×1 at 0.4909 0.2182 0.7819; neighbours 2 Nb at 1.79–2.19 Å, 1 Na at 2.72 Å
O ×1 at 0.4943 0.3675 0.2769; neighbours 2 Nb at 1.80–2.20 Å, 1 Na at 2.75 Å
O ×1 at 0.4966 0.7245 0.6320; neighbours 2 Nb at 1.80–2.20 Å, 1 Na at 2.76 Å
O ×1 at 0.5179 0.6350 0.0035; neighbours 2 Nb at 1.77–2.21 Å
O ×1 at 0.0058 0.4430 0.8189; neighbours 2 Nb at 1.91–1.93 Å, 2 Na at 2.71–2.79 Å
O ×1 at 0.0019 0.2265 0.0120; neighbours 3 Nb at 2.00–2.18 Å
O ×1 at 0.9970 0.9880 0.7735; neighbours 3 Nb at 2.00–2.18 Å
O ×1 at 0.0003 0.1803 0.5570; neighbours 2 Nb at 1.91–1.93 Å, 2 Na at 2.72–2.79 Å
F ×1 at 0.4981 0.9970 0.0029; neighbours 2 Nb at 1.99 Å
Volume 296.7 Å³ per formula unit, formation energy -1491 kcal/mol

### Na2NbO3F5
Space group Pbcm (No. 57), 44 atoms in the conventional cell
Cell: a = 7.231 Å, b = 10.379 Å, c = 8.149 Å
Na ×4 at 0.4522 0.7500 0.5000; neighbours 6 F at 2.35–2.56 Å, 1 O at 2.56 Å
Na ×4 at 0.7403 0.5478 0.7500; neighbours 5 F at 2.23–2.50 Å, 2 O at 2.42 Å
Nb ×4 at 0.7215 0.9392 0.7500; neighbours 5 F at 1.90–2.07 Å, 2 O at 1.92 Å
O ×8 at 0.9470 0.0054 0.6588; neighbours 1 O at 1.49 Å, 1 Nb at 1.92 Å, 1 Na at 2.42 Å
O ×4 at 0.0982 0.7500 0.5000; neighbours 1 Na at 2.56 Å
F ×4 at 0.7821 0.7607 0.7500; neighbours 1 Nb at 1.90 Å, 1 Na at 2.23 Å
F ×4 at 0.4525 0.8718 0.7500; neighbours 1 Nb at 2.07 Å, 3 Na at 2.30–2.40 Å
F ×8 at 0.6664 0.9193 0.5140; neighbours 1 Nb at 1.97 Å, 2 Na at 2.24–2.35 Å
F ×4 at 0.4049 0.6050 0.7500; neighbours 1 Nb at 1.95 Å, 3 Na at 2.50–2.56 Å
drilling has intersected orpiment and realgar mineralization within
a silicified, brecciated limestone conglomerate unit that typifies
the gold-bearing HP Breccia Zone.
In the Cargo Muchacho mountains of Imperial County, California, Southern Empire
owns 100 percent of the historical gold-producing American Girl
mine patented claims and holds options to acquire a 100 percent
interest in the adjacent 2,160-hectare (5,338-acre) Oro Cruz
property located approximately 22.5 kilometres (14 miles) southeast
of the operating Mesquite gold mine of Equinox Gold Corp.
At Oro Cruz, extensive historical drilling and large-scale
open-pit and underground mining of the American Girl, Padre y
Madre, Queen and Cross oxide gold deposits by the American Girl
Mining Joint Venture (AGMJV; ultimately owned by MK Gold Company
and Hecla Mining Company) occurred between 1987 and 1996. During
that time, gold was recovered by either heap leaching of
lower-grade, or milling of higher-grade ores until AGMJV operations
ceased in late 1996 because of declining gold prices leaving the
Oro Cruz property with many gold exploration targets in addition to
a historical inferred resource estimate, reported In 2011 by
Lincoln Mining Corp., totalling 341,800 ounces gold based on
4,386,000 tonnes averaging 2.2 grams gold per tonne at a cut-off
grade of 0.68 g/t Au (4,835,000 tons at 0.07 ounce gold per ton).
Please refer to the Cautionary Notice Regarding the Oro Cruz
Project Historical Resource Estimate below.
On behalf of the Board of Directors of Southern Empire
Resources Corp.,
Wallster, CEO and Director
Cautionary Notice on
Forward-Looking Information
Information provided in this news release may contain
forward-looking statements that are based on assumptions as of the
date of this news release. These statements reflect management's
current estimates, beliefs, intentions and expectations. They are
not guarantees of future performance. Southern Empire cautions that
all forward-looking statements are inherently uncertain and that
actual performance may be affected by a number of material factors,
many of which are beyond its respective control. Such factors
include, among other things: risks and uncertainties relating to
Southern Empire's limited operating history, the need to comply
with environmental and governmental regulations, results of
exploration programs on its projects and those risks and
uncertainties identified in its annual and interim financial
statements and management discussion and analysis. Accordingly,
actual and future events, conditions and results may differ
materially from the estimates, beliefs, intentions and expectations
expressed or implied in the forward-looking information. Except as
required under applicable securities legislation, Southern Empire
undertakes no obligation to publicly update or revise
forward-looking information.
Cautionary Notice Regarding the
Oro Cruz Project Historical Resource Estimate
The historical resource estimate for the Oro Cruz Project is
disclosed in a technical report dated April
29, 2011, prepared for Lincoln Mining Corp. by Tetra Tech,
Inc. and filed on SEDAR and is termed an inferred mineral resource,
which is a category set out in NI 43-101. It was based on
historical reverse circulation and core drill hole sample,
underground channel sample, and blasthole sample assay results and
calculated using ordinary kriging to estimate gold grades in
10-foot-by-10-foot-by-five-foot blocks. Accordingly, Southern
Empire considers this historical estimate reliable as well as
relevant as it represents key targets for future exploration work.
However, a QP has not done sufficient work to verify or classify
the historical estimate as a current mineral resource and Southern
Empire is not treating this historical estimate as current mineral
Work Programs During the COVID-19
Timing of Southern Empire's exploration programs are contingent
on governmental regulations regarding the COVID-19 pandemic and the
availability of exploration-related personnel, drill contractors,
equipment, lodging, et cetera. Southern Empire will adhere to
COVID-19 directives regarding safe working practices putting
worker, community and national safety first and will proceed with
exploration and development work programs only if potential
COVID-19 risks can be effectively managed.
Neither the TSX Venture Exchange nor its Regulation
Services Provider (as that term is defined in the policies of the
Exchange) accepts responsibility for the adequacy or accuracy of
this release.
SOURCE Southern Empire Resources Corp.